
43rd HPC User Forum at CEA

"Using HPC to Drive Economic and Scientific Competitiveness"

October 3-4, 2011 – Bruyères-le-Châtel, France

CEA (Commissariat à l'énergie atomique et aux énergies alternatives) French Alternative Energies and Atomic Energy Commission

Meeting Location Information: CEA / DAM lie de France, Bruyères-le-Châtel, 91297 Arpajon Cedex (next door to TeraTec) Telephone 01 69 26 40 00

Meeting Focus Area: Technologies for advancing supercomputing and supercomputer technology evolution: processors, algorithms new technologies.

Pasted in at this point: numbers from a calculation
Geometry and vibrations, calculated (gas phase, Å, at the energy minimum)

N=CCc1ccco1, C6H7NO:

15
N=CCc1ccco1 C6H7NO
H 0.869 0.456 1.925
C -0.279 -2.259 -0.621
C 0.546 0.845 0.956
C 0.857 -0.463 -1.285
N -0.835 2.823 0.989
C 0.435 -0.281 -0.009
H -1.624 0.935 1.376
H 0.540 -2.247 -2.630
H -0.795 -3.184 -0.440
H 1.287 1.561 0.607
H 1.425 0.240 -1.868
O -0.265 -1.373 0.414
C 0.392 -1.759 -1.684
C -0.763 1.562 1.131
H -1.790 3.143 1.141

Vibrational wavenumbers, cm⁻¹: 50, 72, 147, 300, 372, 441, 610, 636, 669, 745, 803, 821, 878, 899, 931, 966, 1016, 1032, 1101, 1112, 1160, 1183, 1241, 1269, 1293, 1328, 1416, 1424, 1464, 1552, 1647, 1697, 3041, 3056, 3130, 3258, 3269, 3294, 3464
Zero-point energy: 75.5 kcal/mol
Entropy at 298.15 K (vibrations below 60 cm^-1 counted as 60): 358.1 J/(mol K)
Rotational constants (GHz): 5.900, 1.218, 1.124

N=CCc1cccs1, C6H7NS:

15
N=CCc1cccs1 C6H7NS
H 3.129 0.122 -1.263
S -1.331 -0.763 -1.075
C -0.532 0.081 1.192
H -3.542 -0.099 -0.289
C 2.103 0.348 -0.975
C 1.365 -0.794 -0.308
C -1.939 0.286 1.169
C -2.504 -0.128 -0.003
H 0.699 1.601 -0.909
H 0.105 0.339 2.025
N 1.667 1.513 -1.225
H 1.427 -1.666 -0.963
C -0.054 -0.489 0.043
H -2.504 0.714 1.982
H 1.912 -1.063 0.599

Vibrational wavenumbers, cm⁻¹: 34, 108, 139, 281, 289, 485, 512, 576, 632, 672, 710, 756, 769, 852, 870, 915, 918, 972, 1062, 1098, 1136, 1157, 1223, 1233, 1291, 1357, 1396, 1426, 1466, 1483, 1580, 1695, 3036, 3076, 3098, 3207, 3226, 3257, 3408
Zero-point energy: 73.5 kcal/mol
Entropy at 298.15 K (vibrations below 60 cm^-1 counted as 60): 364.1 J/(mol K)
Rotational constants (GHz): 3.446, 1.263, 1.146

N=CCc1ccncc1, C7H8N2:

17
N=CCc1ccncc1 C7H8N2
H 2.604 2.404 1.579
C 1.520 -0.218 -0.069
N 2.492 1.837 0.741
C -0.694 0.706 -0.836
H -2.645 1.368 -1.436
C -2.053 -1.510 -0.076
N -2.754 -0.516 -0.623
C 0.032 -0.339 -0.270
C 1.835 0.781 1.004
H -0.196 1.613 -1.152
H -2.618 -2.385 0.219
H -0.168 -2.315 0.564
H 1.928 -1.191 0.212
C -2.066 0.569 -0.992
C -0.676 -1.469 0.120
H 2.007 0.111 -0.986
H 1.450 0.551 2.001

Vibrational wavenumbers, cm⁻¹: 22, 65, 142, 289, 317, 383, 440, 523, 560, 678, 731, 758, 817, 875, 888, 952, 980, 1005, 1008, 1028, 1092, 1104, 1110, 1164, 1232, 1244, 1262, 1288, 1322, 1371, 1418, 1446, 1479, 1532, 1612, 1647, 1694, 3046, 3052, 3116, 3172, 3174, 3191, 3194, 3464
Zero-point energy: 87.0 kcal/mol
Entropy at 298.15 K (vibrations below 60 cm^-1 counted as 60): 371.5 J/(mol K)
Rotational constants (GHz): 4.273, 1.001, 0.867

C#C/C(CC(F)F)=N/O, C5H5F2NO:

14
C#C/C(CC(F)F)=N/O C5H5F2NO
F -0.316 -1.419 -1.677
C 0.186 -0.156 -1.699
O 1.997 1.026 0.467
H 1.271 -0.221 -1.689
H 2.804 1.107 0.980
F -0.201 0.407 -2.872
N 1.190 0.253 1.303
H -0.023 1.666 -0.643
C -0.387 0.644 -0.553
H -1.470 0.632 -0.642
C -1.732 -1.362 2.101
H -2.452 -1.943 2.621
C -0.896 -0.711 1.526
C 0.029 0.077 0.777

Vibrational wavenumbers, cm⁻¹: 52, 66, 133, 158, 207, 317, 361, 393, 459, 464, 528, 558, 578, 628, 652, 673, 860, 909, 986, 1063, 1112, 1151, 1219, 1277, 1334, 1404, 1409, 1434, 1474, 1653, 2172, 3087, 3128, 3153, 3462, 3840
Zero-point energy: 60.5 kcal/mol
Entropy at 298.15 K (vibrations below 60 cm^-1 counted as 60): 396.1 J/(mol K)
Rotational constants (GHz): 2.037, 1.244, 0.871

C#C/C(CC=C)=N\O, C6H7NO:

15
C#C/C(CC=C)=N\O C6H7NO
H 1.695 -1.018 3.000
H 0.709 0.240 -2.063
H -1.603 0.731 -1.138
C 0.993 -0.901 2.212
H 1.260 2.589 -0.174
C 1.416 1.891 -0.986
C 0.192 -0.791 1.317
N -1.573 -1.481 -0.147
O -1.463 -2.658 0.586
H -2.139 -3.211 0.186
(end of the data)


12:00 Lunch

13:00 HPC User Forum Welcome/Introductions, Steve Finn (Chair, HPC User Forum), Earl Joseph (IDC) and Steve Conway (IDC)

13:15 Welcome/Introductions and Overview of HPC in France and at CEA, Jean Gonnord, CEA

13:30 The Importance of HPC Technology Innovation, and the Role of Collaborations, Pierre Leca and Jean-Philippe Nomine, CEA

14:00 Making HPC More Applicable to Biology and Cancer Research, Jack Collins, National Cancer Institute

14:30 Vendor Technical Update: Bull

14:45 Break

15:15 HPC Industrial Partnerships, Merle Giles, NCSA/University of Illinois

15:45 Vendor Technical Updates: Bright Computing and Spectra Logic

16:15 European Exascale Software Initiative, Jean-Yves Berthou, EDF

The article is interrupted here by a data listing:
# Computed tautomeric equilibria (gas phase, 298.15 K, machine-learned potential, ±0.6 kcal/mol)

tautomer A,tautomer B,ΔH (A to B) (kcal/mol),ΔG (A to B) (kcal/mol)
COc1ccc(C=C(O)N=[N+]=[N-])cc1,COc1ccc(CC(=O)N=[N+]=[N-])cc1,-16.4,-16.6
Back to the article.

16:45 HPC at JPL, Chris Catherasoo, California Institute of Technology

17:15 After-Meeting Socializing

-- a table of results --
/*
Distorted molecules, calculated positions (Å), displacements from the relaxed shape (Å), forces (eV/Å, ±0.009) and work on the way back, half of force times distance (eV). Atoms in the order of the SMILES, hydrogens last

# NC(=O)CCCCOP(=O)(O)O

atom	x (Å)	y (Å)	z (Å)	dx (Å)	dy (Å)	dz (Å)	Fx (eV/Å)	Fy (eV/Å)	Fz (eV/Å)	work (eV)
N1	-0.37	-0.91	-2.30	0.00	0.00	0.00	0.40	0.05	0.20	0.00
C2	0.65	-0.47	-1.54	0.00	0.00	0.00	-0.52	-0.45	-0.31	0.00
O3	1.07	0.69	-1.60	0.00	0.00	0.00	0.05	0.52	0.18	0.00
C4	1.33	-1.50	-0.67	0.00	0.00	0.00	0.04	0.00	0.03	0.00
C5	1.83	-0.93	0.66	0.00	0.00	0.00	-0.01	0.00	-0.04	0.00
C6	0.78	-0.71	1.74	0.00	0.00	0.00	0.12	0.03	0.11	0.00
C7	-0.13	0.49	1.57	0.00	0.00	0.00	0.61	-0.68	0.77	0.00
O8	-1.07	0.23	0.51	0.00	0.00	0.00	1.87	-1.03	2.17	0.00
P9	-1.64	1.51	-0.04	0.17	0.11	0.21	-10.16	-7.00	-10.74	2.38
O10	-2.63	0.87	-1.33	0.00	0.00	0.00	3.82	2.48	4.91	0.00
O11	-2.59	2.22	0.85	0.00	0.00	0.00	-1.01	2.58	3.71	0.00
O12	-0.69	2.43	-0.62	0.00	0.00	0.00	4.24	3.88	-0.47	0.00
H13	-0.83	-1.76	-2.03	0.00	0.00	0.00	-0.02	0.00	0.00	0.00
H14	-0.98	-0.21	-2.70	0.00	0.00	0.00	-0.21	0.15	0.13	0.00
H15	2.18	-1.88	-1.24	0.00	0.00	0.00	0.00	0.01	0.01	0.00
H16	0.66	-2.35	-0.49	0.00	0.00	0.00	0.01	0.01	-0.01	0.00
H17	2.35	0.01	0.45	0.00	0.00	0.00	0.01	0.01	0.00	0.00
H18	2.57	-1.63	1.05	0.00	0.00	0.00	-0.01	0.00	0.02	0.00
H19	1.29	-0.57	2.69	0.00	0.00	0.00	0.00	-0.02	0.00	0.00
H20	0.16	-1.60	1.86	0.00	0.00	0.00	-0.02	0.04	-0.01	0.00
H21	-0.69	0.68	2.48	0.00	0.00	0.00	0.04	-0.02	0.03	0.00
H22	0.45	1.38	1.32	0.00	0.00	0.00	0.16	0.02	0.04	0.00
H23	-3.54	2.14	0.71	0.00	0.00	0.00	0.34	-0.34	-0.47	0.00
H24	0.03	1.98	-1.13	0.00	0.00	0.00	0.27	-0.23	-0.26	0.00

Sum of the work: 2.38 eV. Energy above the relaxed shape: 2.85 eV

# Cc1ccc(/C=C\OCC(F)(F)F)cc1

atom	x (Å)	y (Å)	z (Å)	dx (Å)	dy (Å)	dz (Å)	Fx (eV/Å)	Fy (eV/Å)	Fz (eV/Å)	work (eV)
C1	1.30	-3.42	2.74	0.00	-0.02	0.01	1.37	1.42	-0.36	0.02
C2	0.90	-2.54	1.58	0.00	-0.01	0.01	0.59	-0.51	0.80	-0.01
C3	0.90	-1.17	1.69	0.02	-0.03	-0.02	0.00	3.06	2.47	0.07
C4	0.51	-0.29	0.68	-0.01	0.02	0.03	0.16	-3.71	-1.62	0.06
C5	0.17	-0.84	-0.61	0.00	0.02	-0.02	0.63	-0.90	3.40	0.04
C6	-0.19	-0.09	-1.73	0.04	-0.02	0.02	-1.28	3.48	-3.05	0.09
C7	-0.34	1.30	-1.92	0.01	0.04	-0.03	0.72	-4.39	1.64	0.11
O8	-0.09	2.14	-0.90	-0.03	-0.01	0.00	0.15	1.61	-0.06	0.01
C9	-0.37	3.50	-1.19	0.03	0.02	-0.02	-0.38	0.05	1.74	0.02
C10	-1.80	3.82	-0.78	0.03	0.03	0.01	-1.35	-0.94	-1.57	0.04
F11	-2.09	5.09	-1.03	0.00	0.02	0.00	0.15	0.14	-0.06	0.00
F12	-2.72	3.06	-1.50	-0.02	0.01	-0.01	1.20	0.83	0.56	0.01
F13	-2.06	3.57	0.48	0.00	0.02	-0.02	0.12	-0.10	0.99	0.01
C14	0.17	-2.26	-0.68	-0.02	-0.01	0.04	-0.19	0.75	-1.79	0.04
C15	0.57	-3.05	0.37	0.01	0.02	0.03	-0.40	-1.88	-0.86	0.03
H16	0.70	-3.21	3.59	0.02	-0.01	-0.01	-0.39	0.22	0.76	0.01
H17	2.38	-3.22	3.00	0.04	0.00	-0.01	-1.03	-0.35	-0.15	0.02
H18	1.17	-4.44	2.49	-0.03	0.01	0.01	0.04	-1.14	-0.28	0.01
H19	1.16	-0.68	2.72	0.02	0.01	0.06	-0.38	-1.03	-1.92	0.07
H20	0.53	0.73	0.81	0.02	-0.03	0.02	0.02	2.35	0.44	0.03
H21	-0.48	-0.65	-2.63	-0.01	-0.02	0.02	0.22	0.14	0.29	0.00
H22	-0.65	1.69	-2.83	0.02	0.00	0.00	-0.42	0.56	-1.19	0.00
H23	0.26	4.13	-0.55	0.01	0.01	0.01	-0.09	-0.39	-0.48	0.00
H24	-0.29	3.78	-2.22	-0.02	0.05	0.00	0.36	-0.12	-0.64	0.01
H25	-0.10	-2.72	-1.65	-0.02	-0.03	0.02	0.23	0.28	0.77	0.00
H26	0.59	-4.14	0.20	0.03	0.00	-0.01	-0.06	0.57	0.17	0.00

Sum of the work: 0.70 eV. Energy above the relaxed shape: 0.76 eV

# CC(C)(C)CC(=O)O/N=C\F
*/

18:30 End of First Day


43rd HPC User Forum

"Using HPC to Drive Economic and Scientific Competitiveness"

October 3-4, 2011 – Bruyeres-le-Chatel, France

CEA (Commissariat à l'énergie atomique et aux énergies alternatives) French Alternative Energies and Atomic Energy Commission

Meeting Location Information: CEA / DAM lie de France, Bruyeres-le-Chatel, 91297 Arpajon Cedex (next door to TeraTec) Telephone 01 69 26 40 00

Meeting Focus Area: Technologies for advancing supercomputing and supercomputer technology evolution: processors, algorithms new technologies.


9:00 Welcome/Logistics – Earl Joseph and Steve Finn, Summarizing the September 2011 User Forum

9:15 Advances in Cloud Computing, Denis Caromel, CNRS-INRIA

9:45 HPC at NASA, Rupak Biswas, NASA Ames Research Center

10:15 The CEA-GENCI-Intel-UVSQ Exascale Computing Research Centre, Marie-Christine Sawley, Intel

10:45 Break

11:00 Panel on Partnerships for HPC Technology Development

12:00 EU Parallel Software Landscape, Earl Joseph and Steve Conway

12:30 Vendor Technical Update: QLogic

12:45 Data Intensive Computing, Paul Muzio, City University of New York

1:15 Meeting wrap up and plans for future HPC User Forum meetings, Earl Joseph and Steve Finn

1:15 Lunch followed by tours of CEA